May 28, 2007: Large ships that trawl the ocean floor are prohibited from entering certain protected areas of Mexico's waters. But there's nothing stopping them from entering unprotected regions, where their heavy nets often destroy fragile marine life as they drag across the ocean floor. To protect against this damaging practice, bottom trawlers have been barred from two more
marine regions with the announcement of additional
marine protected areas (MPAs) in the Gulf of California.
Recently designated by Mexico's president Felipe Calderon, more than 400,000 hectares of newly protected waters are now integrated into the Gulf of California's 4.4 million acres of protected marine habitat.
The new protected waters – at Bahia de los Angeles Biosphere Reserve and Espiritu Santo National Park – will help safeguard a body of water in dire need of protection.
-- a data listing --
<<<
# Crystal structures (computed, ±0.04 eV per atom)

### PtNS2O9
Space group P-1 (No. 2), 26 atoms in the conventional cell
Cell: a = 6.622 Å, b = 7.398 Å, c = 8.395 Å, α = 68.64 °, β = 80.16 °, γ = 70.92 °
Pt ×2 at 0.6598 0.8807 0.9493; neighbours 5 O at 1.99–2.02 Å, 1 Pt at 2.52 Å
S ×2 at 0.6740 0.8698 0.3172; neighbours 4 O at 1.40–1.62 Å
S ×2 at 0.7152 0.2927 0.8991; neighbours 4 O at 1.42–1.55 Å
N ×2 at 0.5821 0.2855 0.4634; neighbours 1 O at 1.35 Å
O ×2 at 0.4859 0.0523 0.2639; neighbours 1 S at 1.49 Å, 1 Pt at 2.00 Å
O ×2 at 0.7937 0.8098 0.1695; neighbours 1 S at 1.48 Å, 1 Pt at 2.01 Å
O ×2 at 0.5695 0.6848 0.4116; neighbours 1 N at 1.35 Å, 1 S at 1.62 Å
O ×2 at 0.8005 0.8799 0.4294; neighbours 1 S at 1.40 Å
O ×2 at 0.7620 0.4632 0.7681; neighbours 1 S at 1.42 Å
O ×2 at 0.8118 0.2211 0.0600; neighbours 1 S at 1.44 Å
O ×2 at 0.7755 0.1172 0.8253; neighbours 1 S at 1.55 Å, 1 Pt at 2.00 Å
O ×2 at 0.4687 0.3461 0.9295; neighbours 1 S at 1.55 Å, 1 Pt at 1.99 Å
O ×2 at 0.9154 0.6816 0.8756; neighbours 1 Pt at 2.02 Å
Volume 180.7 Å³ per formula unit, formation energy -5.57 eV per formula unit

---

### PtN4S2O8
Space group P1 (No. 1), 15 atoms in the conventional cell
Cell: a = 5.533 Å, b = 6.826 Å, c = 6.996 Å, α = 65.43 °, β = 71.69 °, γ = 76.13 °
Pt ×1 at 0.9569 0.9600 0.0220; neighbours 2 N at 1.86–2.24 Å, 2 O at 2.01–2.03 Å
S ×1 at 0.5022 0.7622 0.8067; neighbours 4 O at 1.42–1.63 Å
S ×1 at 0.4696 0.0302 0.3749; neighbours 4 O at 1.42–1.63 Å
N ×1 at 0.0537 0.7467 0.2663; neighbours 1 Pt at 1.86 Å
N ×1 at 0.7666 0.3541 0.5980; neighbours 1 N at 1.10 Å
N ×1 at 0.8300 0.2174 0.7327; neighbours 1 N at 1.10 Å, 1 Pt at 2.24 Å
N ×1 at 0.0891 0.2428 0.0317; neighbours 1 O at 1.11 Å
O ×1 at 0.4068 0.5595 0.9365; neighbours 1 S at 1.42 Å
O ×1 at 0.9421 0.3750 0.0624; neighbours 1 N at 1.11 Å
O ×1 at 0.6179 0.1621 0.3928; neighbours 1 S at 1.42 Å
O ×1 at 0.4978 0.7922 0.5647; neighbours 2 S at 1.63 Å
O ×1 at 0.3247 0.9542 0.8422; neighbours 1 S at 1.50 Å, 1 Pt at 2.03 Å
O ×1 at 0.5833 0.9697 0.1784; neighbours 1 S at 1.50 Å, 1 Pt at 2.01 Å
O ×1 at 0.7578 0.7802 0.7966; neighbours 1 S at 1.43 Å
O ×1 at 0.2016 0.0937 0.3942; neighbours 1 S at 1.42 Å
Volume 226.3 Å³ per formula unit, formation energy -6.75 eV per formula unit

---

### PtN4SO4
Space group P1 (No. 1), 20 atoms in the conventional cell
Cell: a = 7.268 Å, b = 7.472 Å, c = 7.689 Å, α = 116.11 °, β = 93.22 °, γ = 113.76 °
Pt ×1 at 0.1287 0.0720 0.5126; neighbours 1 N at 1.68 Å, 2 O at 2.12 Å
Pt ×1 at 0.0578 0.9375 0.7943; neighbours 3 N at 1.96–2.02 Å
S ×1 at 0.5764 0.4405 0.3860; neighbours 4 O at 1.42–1.81 Å
S ×1 at 0.5495 0.2097 0.6168; neighbours 4 O at 1.41–1.53 Å
N ×1 at 0.6252 0.9291 0.0257; neighbours 1 N at 1.10 Å
N ×1 at 0.0632 0.3861 0.0875; neighbours 1 N at 1.10 Å
N ×1 at 0.1082 0.6847 0.6234; neighbours 1 N at 1.10 Å, 1 Pt at 1.96 Å
N ×1 at 0.0049 0.8515 0.0081; neighbours 1 O at 1.15 Å, 1 Pt at 2.02 Å
N ×1 at 0.8767 0.9911 0.4200; neighbours 1 Pt at 1.68 Å
N ×1 at 0.4555 0.8289 0.9946; neighbours 1 N at 1.10 Å
N ×1 at 0.1404 0.5453 0.5310; neighbours 1 N at 1.10 Å
N ×1 at 0.0527 0.2232 0.9798; neighbours 1 N at 1.10 Å, 1 Pt at 2.00 Å
O ×1 at 0.0031 0.6872 0.9840; neighbours 1 N at 1.15 Å
O ×1 at 0.3614 0.2669 0.2894; neighbours 1 S at 1.44 Å
O ×1 at 0.6895 0.1990 0.7421; neighbours 1 S at 1.41 Å
O ×1 at 0.3721 0.9852 0.4568; neighbours 1 S at 1.50 Å, 1 Pt at 2.12 Å
O ×1 at 0.7144 0.4492 0.2622; neighbours 1 S at 1.42 Å
>>>
(end of the data)
Steps to Protection
Shrimp farms, marina development, deforestation and construction of inland channels are destroying the Gulf's mangrove forest habitat. To feed Mexico’s growing coastal population, people are also removing fish from the Gulf of California faster than those species can reproduce. They often do so using destructive fishing techniques that inadvertently harm other species, such as the Critically Endangered vaquita porpoise (Phocoena sinus), which today is on the brink of extinction.
"For decades we have made the mistake of believing that in order for civilization to advance, we must destroy our natural resources, establishing cities and communities at a great cost to our environment," Calderon said when announcing the newly protected areas in late February. "Today we are paying a high price for that mistake – we are paying for it by having less water, fewer species, more degraded lands, and more poor people forced to live in misery."
To better protect the nearly 900 species of fish and 34 marine mammal species that live in the Gulf of California, Conservation International (CI) worked for four years with regional partners and Mexico’s National Commission of Protected Areas (CONANP) to facilitate the creation of these newly protected areas. In the southwestern Gulf, a local organization called Niparaja – established with CI's longstanding support – started the decree process to safeguard the 36,000 hectares of water surrounding Espiritu Santo archipelago. CI’s Global Conservation Fund has contributed nearly $450,000 to implement protected areas in the Gulf of California. An additional $1 million has been earmarked to support sustainable financing for the region.
The new milestones are built upon more than a decade of work that CI-Mexico has done alongside partners and friends to establish safeguarded regions, train shrimp farmers and fisherman in techniques that will alleviate harm to the region’s biodiversity, and support passage of the law that restricted the use of harmful fishing gear like bottom trawls in MPAs.
Mexico's Dedication to Conservation
President Calderon’s announcement about the Gulf of California was one of many he made this year revealing Mexico’s unprecedented dedication to conservation. Others include:
- The largest budget ever for protected areas management in Mexico. The president boosted the previous budget by 35 percent, allocating $75 million for CONANP
- A commitment to protect 15 percent of Mexico’s national territory. The president’s pledge would increase protected area coverage from 22 million hectares to 25 million hectares
- The creation of a Conservation Program for Endangered Species, to focus on species such as the vaquita dolphin, the leatherback turtle (Dermochelys coriacea) and the jaguar (Panthera onca)
"We congratulate the Mexican government for its recognition of this important government agency and for providing the largest budget ever to be given for protected areas management in Mexico," says Carlos Manuel Rodríguez, director of CI's
MesoAmerica Center for Biodiversity Conservation.
Strides in Mexico bring CI closer to its own Future for Life campaign goal of helping establish 20 marine protected areas worldwide by 2010.
Related Links
Pasted in at this point: calculated results
<<<
Relaxed crystal structures (calculated, machine-learned potential, ±0.05 eV per atom)

Sm2PdSi3
Space group Imm2 (No. 44), 12 atoms in the conventional cell
Cell: a = 3.952 Å, b = 4.195 Å, c = 14.268 Å
Sm ×2 at 0.5000 0.0000 0.3704; neighbours 10 Si at 3.07–3.16 Å, 2 Pd at 3.12 Å, 8 Sm at 3.95–4.25 Å
Sm ×2 at 0.0000 0.0000 0.1292; neighbours 8 Si at 3.08–3.17 Å, 4 Pd at 3.15 Å, 8 Sm at 3.95–4.25 Å
Si ×2 at 0.0000 0.5000 0.2959; neighbours 3 Si at 2.34–2.36 Å, 6 Sm at 3.07–3.17 Å
Si ×2 at 0.0000 0.5000 0.4598; neighbours 1 Si at 2.34 Å, 2 Pd at 2.39 Å, 6 Sm at 3.12–3.15 Å
Si ×2 at 0.5000 0.5000 0.2050; neighbours 1 Pd at 2.36 Å, 2 Si at 2.36 Å, 6 Sm at 3.08–3.16 Å
Pd ×2 at 0.5000 0.5000 0.0399; neighbours 3 Si at 2.36–2.39 Å, 6 Sm at 3.12–3.15 Å
Volume 118.3 Å³ per formula unit, formation energy -5.49 eV per formula unit

SmPdSi
Space group P-6m2 (No. 187), 3 atoms in the conventional cell
Cell: a = 4.297 Å, c = 3.709 Å
Sm ×1 at 0.3333 0.6667 0.5000; neighbours 6 Pd at 3.10 Å, 6 Si at 3.10 Å, 8 Sm at 3.71–4.30 Å
Si ×1 at 0.0000 0.0000 0.0000; neighbours 3 Pd at 2.48 Å, 6 Sm at 3.10 Å
Pd ×1 at 0.6667 0.3333 0.0000; neighbours 3 Si at 2.48 Å, 6 Sm at 3.10 Å
Volume 59.3 Å³ per formula unit, formation energy -2.88 eV per formula unit

Pd5SiSn
Space group P4/mmm (No. 123), 7 atoms in the conventional cell
Cell: a = 3.935 Å, c = 6.883 Å
Si ×1 at 0.5000 0.5000 0.5000; neighbours 8 Pd at 2.42 Å
Sn ×1 at 0.0000 0.0000 0.0000; neighbours 12 Pd at 2.78–2.83 Å
Pd ×1 at 0.5000 0.5000 0.0000; neighbours 4 Sn at 2.78 Å, 8 Pd at 2.83 Å
Pd ×4 at 0.0000 0.5000 0.7050; neighbours 2 Si at 2.42 Å, 7 Pd at 2.78–2.83 Å, 2 Sn at 2.83 Å
Volume 106.6 Å³ per formula unit, formation energy -4.59 eV per formula unit

SrPd6Si6
Space group Ibam (No. 72), 52 atoms in the conventional cell
Cell: a = 8.016 Å, b = 8.217 Å, c = 12.187 Å
Sr ×4 at 0.0000 0.5000 0.7500; neighbours 12 Pd at 3.23–3.40 Å, 12 Si at 3.39–3.65 Å
Si ×16 at 0.8375 0.1548 0.8818; neighbours 6 Pd at 2.42–2.94 Å, 1 Si at 2.49 Å, 2 Sr at 3.39–3.51 Å
Si ×8 at 0.4361 0.2357 0.5000; neighbours 5 Pd at 2.41–2.77 Å, 2 Si at 2.49 Å, 2 Sr at 3.65 Å
Pd ×16 at 0.3602 0.6428 0.8186; neighbours 5 Si at 2.42–2.57 Å, 5 Pd at 2.77–3.24 Å, 2 Sr at 3.23–3.25 Å
Pd ×8 at 0.6838 0.0336 0.5000; neighbours 7 Si at 2.41–2.94 Å, 3 Pd at 2.77–3.00 Å, 2 Sr at 3.40 Å
Volume 200.7 Å³ per formula unit, formation energy -8.11 eV per formula unit

SrPd2Si2
Space group I4/mmm (No. 139), 10 atoms in the conventional cell
Cell: a = 4.276 Å, c = 9.929 Å
Sr ×2 at 0.5000 0.5000 0.5000; neighbours 10 Si at 3.27–3.71 Å, 8 Pd at 3.28 Å, 4 Sr at 4.28 Å
Si ×4 at 0.0000 0.0000 0.3739; neighbours 4 Pd at 2.47 Å, 1 Si at 2.50 Å, 5 Sr at 3.27–3.71 Å
Pd ×4 at 0.5000 0.0000 0.2500; neighbours 4 Si at 2.47 Å, 4 Pd at 3.02 Å, 4 Sr at 3.28 Å
Volume 90.8 Å³ per formula unit, formation energy -3.66 eV per formula unit

TbPd2Si2
Space group I4/mmm (No. 139), 10 atoms in the conventional cell
Cell: a = 4.103 Å, c = 9.923 Å
Tb ×2 at 0.5000 0.5000 0.5000; neighbours 10 Si at 3.12–3.80 Å, 8 Pd at 3.22 Å, 4 Tb at 4.10 Å
Si ×4 at 0.0000 0.0000 0.3831; neighbours 1 Si at 2.32 Å, 4 Pd at 2.44 Å, 5 Tb at 3.12–3.80 Å
Pd ×4 at 0.5000 0.0000 0.2500; neighbours 4 Si at 2.44 Å, 4 Pd at 2.90 Å, 4 Tb at 3.22 Å
Volume 83.5 Å³ per formula unit, formation energy -4.89 eV per formula unit
>>>
The piece goes on here.
> Feature Story: Recovering the Vaquita
+++
# Crystal structures of Li2Si2O5 (computed, ±7 meV/atom)

A) Ccc2, 100.3 Å³ per formula unit, relative energy 0 meV/atom; a = 5.782 Å, b = 14.585 Å, c = 4.760 Å
   Li (0.152, 0.057, 0.596): 4 O at 1.92–2.04 Å
   Si (0.344, 0.148, 0.094): 4 O at 1.58–1.65 Å
   O (0.831, 0.071, 0.499): 1 Si at 1.58 Å, 3 Li at 1.92 Å
   O (0.750, 0.250, 0.535): 2 Si at 1.61 Å
   O (0.906, 0.363, 0.930): 2 Si at 1.65 Å, 1 Li at 2.04 Å
B) Pbcn, 98.0 Å³ per formula unit, relative energy 4 meV/atom; a = 5.635 Å, b = 4.769 Å, c = 14.588 Å
   Li (0.098, 0.808, 0.449): 4 O at 1.91–2.05 Å
   Si (0.594, 0.808, 0.352): 4 O at 1.58–1.65 Å
   O (0.500, 0.743, 0.250): 2 Si at 1.61 Å
   O (0.424, 0.711, 0.432): 1 Si at 1.58 Å, 3 Li at 1.91–2.00 Å
   O (0.851, 0.645, 0.361): 2 Si at 1.64 Å, 1 Li at 2.05 Å
+++
Back to the article.
> Feature Story: Supporting Efforts to Ensure Vaquita Survival
> Feature Story: Deep Sea Bottom Trawling
> Feature Story: The Net Loss of Overfishing
> CI: CI's Future for Life Campaign
> Web: CI-Mexico
> Web: Global Conservation Fund